+++
Computed isomers (gas phase, 298.15 K)

C12H12F3NO (±0.03 eV)

isomer	enthalpy above the lowest of these (eV)
C=C[C@H](N/C=C\Oc1ccccc1)C(F)(F)F	0.685
COC/C=C/C=N/c1ccc(C(F)(F)F)cc1	0.470
C=C[C@H](N/C=C\OC(F)(F)F)c1ccccc1	0.428
C=CO[C@H](/C=C\N)c1ccc(C(F)(F)F)cc1	0.365
COC/N=C/C=C/c1ccc(C(F)(F)F)cc1	0.363
C=CO[C@H](/C=C/c1ccc(N)cc1)C(F)(F)F	0.303
C=C[C@H](N/C=C\c1ccccc1)OC(F)(F)F	0.116
OCC/C=C/C=N/c1ccc(C(F)(F)F)cc1	0.000

C10H14N8O4S2 (±0.015 eV)

isomer	enthalpy above the lowest of these (eV)
CC(=O)NS(=O)(=O)c1nnc2nn(/C(S)=N\OC(C)(C)C)nc2n1	0.302
CC(=O)NS(=O)(=O)c1nnc2nn(/C(S)=N/OC(C)(C)C)nc2n1	0.000

-----

Isomers, computed (gas phase, 298.15 K)

C6H9BrO (±0.18 kcal/mol):

{"isomer": "C=C[C@H](Br)C[C@@H]1CO1", "enthalpy_above_the_lowest_of_these_kcal_per_mol": 0.0}
{"isomer": "C=C[C@H](Br)C[C@H]1CO1", "enthalpy_above_the_lowest_of_these_kcal_per_mol": 0.2}

C6H9NO2 (±0.4 kcal/mol):

{"isomer": "N/C=C\\[C@H]1C[C@@H]1C(=O)O", "enthalpy_above_the_lowest_of_these_kcal_per_mol": 0.0}
{"isomer": "N[C@H]1C[C@@H]1/C=C/C(=O)O", "enthalpy_above_the_lowest_of_these_kcal_per_mol": 3.9}
{"isomer": "C=C(C)[C@H]1C[C@@H]1[N+](=O)[O-]", "enthalpy_above_the_lowest_of_these_kcal_per_mol": 75.2}
{"isomer": "CC(=O)N[C@H]1C[C@H]1C=O", "enthalpy_above_the_lowest_of_these_kcal_per_mol": 0.2}
{"isomer": "C/C=C/[C@H]1C[C@@H]1[N+](=O)[O-]", "enthalpy_above_the_lowest_of_these_kcal_per_mol": 76.5}
{"isomer": "NC(=O)[C@H]1C[C@@H]1[C@@H]1CO1", "enthalpy_above_the_lowest_of_these_kcal_per_mol": 17.7}

C6H8O4 (±0.5 kcal/mol):

{"isomer": "CC(=O)OC(=C=O)CCO", "enthalpy_above_the_lowest_of_these_kcal_per_mol": 30.7}
{"isomer": "C=C[C@H](O)OC(=O)CC=O", "enthalpy_above_the_lowest_of_these_kcal_per_mol": 19.3}
{"isomer": "C=C[C@H](OC(C)=O)C(=O)O", "enthalpy_above_the_lowest_of_these_kcal_per_mol": 0.0}

C7H13BrOS (±0.2 kcal/mol):

{"isomer": "C[S@](=O)[C@H](Br)CCC1CC1", "enthalpy_above_the_lowest_of_these_kcal_per_mol": 0.0}
{"isomer": "C[S@](=O)[C@@H](Br)CCC1CC1", "enthalpy_above_the_lowest_of_these_kcal_per_mol": 0.9}

C9H8FNO3 (±0.2 kcal/mol):

{"isomer": "O=[N+]([O-])c1ccc([C@H]2O[C@@H]2CF)cc1", "enthalpy_above_the_lowest_of_these_kcal_per_mol": 0.0}
{"isomer": "O=[N+]([O-])c1ccc([C@H]2O[C@H]2CF)cc1", "enthalpy_above_the_lowest_of_these_kcal_per_mol": 0.8}

C10H12F2N2O3 (±0.7 kcal/mol):

{"isomer": "Nc1c(CC(F)F)ccc(CCO)c1[N+](=O)[O-]", "enthalpy_above_the_lowest_of_these_kcal_per_mol": 69.8}
{"isomer": "O=C(NCO)c1c(CCO)cncc1C(F)F", "enthalpy_above_the_lowest_of_these_kcal_per_mol": 11.6}
{"isomer": "CC(C)Oc1c(C(F)F)ncc(O)c1C(N)=O", "enthalpy_above_the_lowest_of_these_kcal_per_mol": 0.0}

C6H8N2O3 (±0.2 kcal/mol):

{"isomer": "C=CCC(=O)O/N=C\\C(N)=O", "enthalpy_above_the_lowest_of_these_kcal_per_mol": 3.2}
{"isomer": "C=CCC(=O)O/N=C/C(N)=O", "enthalpy_above_the_lowest_of_these_kcal_per_mol": 0.0}

C6H7N (±0.17 kcal/mol):

{"isomer": "C/C=C\\C=C/C#N", "enthalpy_above_the_lowest_of_these_kcal_per_mol": 1.6}
{"isomer": "C/C=C/C=C/C#N", "enthalpy_above_the_lowest_of_these_kcal_per_mol": 0.4}
{"isomer": "C/C=C/C=C\\C#N", "enthalpy_above_the_lowest_of_these_kcal_per_mol": 0.0}
{"isomer": "C/C=C\\C=C\\C#N", "enthalpy_above_the_lowest_of_these_kcal_per_mol": 1.7}

-----

**Conformers, calculated (isolated molecules, atoms numbered as in the SMILES, hydrogens last, from a machine-learned potential, ±0.4 kJ/mol)**

**FC(F)(F)C[P@](CCl)c1conn1**

conformer	shape	energy above the lowest (kJ/mol)
1	F1-C2-C5-P6 -58°; C2-C5-P6-C7 -176°; C5-P6-C7-Cl8 73°; C5-P6-C9-C10 -132°	0.00
+++

Count the lines above that hold "OCC"?

1

Re: names to say in late september

2000-07-30 Thread Arnold G. Reinhold

While the RSA/Security Dynamics second letter to the P1363 committee 
pretty much alleviates my concerns about using the "RSA" name from a 
legal perspective, the two messages below demonstrate why I think an 
unambiguous generic name is also needed.

The RSA algorithm with a modulus that is the product of three primes 
is a different cryptographic algorithm from RSA with a modulus that 
is the product of two primes. In cryptography, a little bit different 
is like a little bit pregnant. In particular, the three prime 
approach appears more vulnerable to an advance in quadratic sieving 
than the two prime approach.  I am not saying three prime approach 
should never be used, just that its security must be evaluated 

That RSA Security Inc. is considering allowing the use of three prime 
moduli under the umbrella of the RSA name doesn't change the fact 
that this is a different design. I think it is important to have some 
nomenclature (triprime?) that reflects exactly which method is in 
use. If I had recommended to a client that they use a particular 
product based, in part, on the claim that they employed the RSA 
algorithm and it turned out later that they used a triprime modulus, 
I would be quite annoyed.

Also, someone sending a secret message using PKC depends on the 
security of the recipient's algorithm and keys.  With triprime 
moduli, there would not even be a change in algorithm to alert the 
sender. There needs to be some way to let people know what security 
they are getting. I am not aware of any efficient test to distinguish 
numbers with two factors from numbers with more than two. Does anyone 
know of one?

By the way, I could not find the April 2000 RSA Data Security 
Bulletin on three primes at  Is there a 
better link?

Arnold Reinhold

At 1:06 PM -0700 7/28/2000, Steve Reid wrote:
On Thu, Jul 27, 2000 at 03:00:16PM -0400, Arnold G. Reinhold wrote:
 I like "Biprime Cryptography," or maybe "Biprime Public Key
 Cryptography," where a biprime is defined as the product of two prime
 numbers.  I doesn't get close to any trademark and it is descriptive
 of the algorithm.

Sounds like "composite modulus cryptography" which I think has been
mentioned on the crypto lists before.

"Biprime cryptography" is not really accurate, because RSA doesn't
require that the modulus be the product of two primes. I seem to
remember someone (I think it was Richard Schroeppel) a few years ago
advocating RSA with a three-prime modulus. The idea was that having
three primes instead of two would not weaken the algorithm in any
practical way, but it could make CRT operations even faster. It
wouldn't make the number field sieve any easier because the number of
primes doesn't affect NFS workfactor. It would make (I think) the
quadratic sieve more efficient, but at normal keysizes (1024 bits?) the
three primes would all be large enough that quadratic sieve would still
be less efficient than the number field sieve.

At 6:26 PM -0400 7/28/2000, dmolnar added:
Note that Compaq is trying to push this under the name "Multiprime."
Bob Silverman has a nice analysis of the number of factors and size of
factors vs. security tradeoff in the April 2000 RSA Data Security
bulletin. It's only in the PDF version (or was), though.
PKCS #1 is also being amended to allow for multiple distinct primes.

MojoNation file sharing system plans to beat Napster, Gnutella

2000-07-30 Thread Declan McCullagh,1282,37892,00.html

Get Your Music Mojo Working
by Declan McCullagh ([EMAIL PROTECTED])

5:45 p.m. Jul. 29, 2000 PDT
LAS VEGAS -- A new file-sharing system could best rivals
like Napster and Gnutella through more anonymous and
efficient transfers.

The service has an innovative feature that rewards users
for uploading and distributing files: payment in a form of
digital currency called "Mojo."

"It's a cross between Napster and eBay," says Jim McCoy,
the 30-year-old CEO of Autonomous Zone Industries,
which created the open-source MojoNation software.

McCoy's goal is nothing if not ambitious: to create the first
file-sharing economy of agents, servers, and search
engines in which senders and receivers can agree on
prices for each transaction and use micropayments to get

The prospect of millions of users spending Mojo tokens on
pirated movies and songs is sure to draw the wrath of the
entertainment industry, which has sued to shut down
Napster and erase a DVD-descrambling program from the

Another probable early use is pornography copied from
other sites, and companies such as Penthouse's publisher
also have shown they're willing to take legal action.

Autonomous Zone says that since it -- unlike Napster --
does not keep a master index of files, its employees are
simply unable to remove references to illegal files stored
on MojoNation servers. "We are a bigger threat because
we can survive most attacks," McCoy says.

But the startup claims it wants to work with Hollywood
through a voluntary-payment-for-downloads feature that
the firm's programmers have dubbed "PayLars," a reference
to Metallica drummer and Napster foe Lars Ulrich.

"When the president of Sony comes to us, we'll say
Gnutella's never going to do anything for you," says the
Autonomous Zone programmer who goes by the name
Zooko Journeyman. "Fight them or die -- or join us and

In an attempt to spread MojoNation quickly through the
hacker underground, Autonomous Zone plans to release
the beta version at the DefCon convention this weekend in
Las Vegas. Versions will be available on
for Windows and Linux machines.

MojoNation's current stage of development is somewhere
between a working prototype and a polished final product.
It works, but a friendly interface is still being shaped, and
as of Friday, company programmers were still unearthing
some remaining bugs.

At least when its development is complete, MojoNation
should combine the ease of use and search capabilities of
Napster and Gnutella with the kind of distributed server
network that FreeNet uses. Files that are uploaded to a
Freenet server remain online after a user disconnects, but
Freenet does not support searching or micropayments.

But will MojoNation be compelling enough to make other
users switch? "It doesn't seem to buy anything over
Gnutella," says Jon Lasser, author of Think Unix. "It's not
clear to me who is served by this system."

The libertarian-leaning cypherpunks -- only about seven
so far -- who work at Autonomous Zone are pinning their
hopes on creating an emergent network of electronic
buyers, sellers, and service providers, all exchanging
tokens that might represent as little as one-thousandth of
a cent.

Another addition: A limited form of reputation-tracking, so
you can determine which service providers are the most
reliable. The first time you log on, you generate a public
and private key pair that the system uses to identify you.

"It is an ant colony of sorts -- tons of agents, each with
its own specialized goal," says McCoy, a former Yahoo
engineer who founded Autonomous Zone last summer and
is providing the seed capital.

By pinning even an infinestimal value on all transactions,
the company plans to discourage piggish folks who
download more than they contribute in return.

To earn Mojo tokens, users can sell their extra bandwidth
or disk space and act as servers, or create their own
service that others want to pay for. A successful system
would also likely include money exchangers who buy and
sell Mojo tokens in exchange for dollars.

Before a MojoNation user uploads a file, the client
software splits it into eight pieces using an algorithm akin
to that used in RAID hard disk arrays: Only four pieces are
necessary to reconstruct the entire file, and the sender
can try to use the network to cloak his or her identity.
